Textual Amendments
F1 Substituted by Commission Decision of 6 January 2004 on Community health conditions on imports of animals and fresh meat including minced meat from third countries and amending Decisions 79/542/EEC, 2000/572/EC and 2000/585/EC (notified under document number C(2003) 5248) (Text with EEA relevance) (2004/212/EC).
F2 Substituted by Commission Decision of 27 March 2006 amending Annex II to Council Decision 79/542/EEC as regards regionalisation for Argentina and the model certificates relating to the importation of bovine fresh meat from Brazil (notified under document number C(2006) 896) (Text with EEA relevance) (2006/259/EC).
Model of veterinary certificate for fresh meat of domestic bovine animals (Bos taurus, Bison bison, Bubalus bubalis and their cross-breeds).
Model of veterinary certificate for fresh meat of domestic porcine animals (Sus scrofa).
Model of veterinary certificate for fresh meat of domestic sheep (Ovis aries) and goats (Capra hircus).
Model of veterinary certificate for fresh meat of domestic equine animals (Equus caballus, Equus asinus and their cross-breeds).
Model of veterinary certificate for fresh meat of farmed non-domestic animals other than suidae and solipeds.
Model of veterinary certificate for fresh meat of wild non-domestic animals other than suidae and solipeds.
Model of veterinary certificate for fresh meat of farmed non-domestic suidae.
Model of veterinary certificate for fresh meat of wild non-domestic suidae.
Model of veterinary certificate for fresh meat of wild non-domestic solipeds.
guarantees regarding the maturation, pH measurement and boning of fresh meat, excluding offal, certified according to the models of certificates BOV (point 10.6), OVI (point 10.6), RUF (point 10.7) and RUW (point 10.4).
guarantees regarding matured trimmed offal as described in the model of certificate BOV (point 10.6).
guarantees regarding laboratory test for classical-swine-fever in the carcases from which fresh meat certified according to the model of certificate SUW (point 10.3 bis) was obtained.
guarantees regarding swill feed on holding(s) of animals from which fresh meat certified according to models of certificate POR (point 10.3 d)) was obtained.
guarantees regarding tuberculosis test in the animals from where fresh meat certified according to the model of certificate BOV (point 10.4 d)) was obtained.
guarantees regarding the maturation and de-boning of fresh meat, excluding offal, certified according to the models of certificates BOV (point 10.6), OVI (point 10.6), RUF (point 10.7) and RUW (point 10.4).
guarantees regarding 1, exclusion of offals and spinal cord; and 2, testing and origin of cervid animals in relation to chronic wasting disease as referred to in the models of certificates RUF (point 9.2.1) and RUW (point 9.3.1).
supplementary guarantees required for Brazil concerning animal contacts, vaccination programmes and surveillance. However as the State of Santa Catarina in Brazil does not vaccinate against foot and mouth disease the reference to a vaccination programme is not applicable for meat coming from animals originating and slaughtered in that State.
Textual Amendments
F3 Substituted by Commission Decision of 3 December 2004 amending Annex I and II to Council Decision 79/542/EEC as regards the updating of the import conditions and model health certificates relating to wild and farmed game meat (notified under document number C(2004) 4554) (Text with EEA relevance) (2004/882/EC).

Write out the line below that has "from".

Computed heats of reaction (isolated molecules, 298.15 K, from a machine-learned potential, ±0.03 eV):

reaction	type	ΔH (eV)
CC(=O)NCCCCc1ccccc1 + ClCl ⇌ CC(=O)NCCC(Cl)Cc1ccccc1 + Cl	chlorination of a saturated carbon	-1.404
CC(=O)NCCCCc1ccccc1 + O[N+](=O)[O-] ⇌ CC(=O)NCCCCc1ccccc1[N+](=O)[O-] + O	nitration of the aromatic ring with nitric acid	-1.295
CC(=O)NCCCCc1ccccc1 + ClCl ⇌ CC(=O)NCCCCc1ccc(Cl)cc1 + Cl	chlorination of the aromatic ring	-1.284
CC(=O)NCCCCc1ccccc1 + O[N+](=O)[O-] ⇌ CC(=O)NCCCCc1cccc([N+](=O)[O-])c1 + O	nitration of the aromatic ring with nitric acid	-1.382
CC(=O)NCCCCc1ccccc1 + ClCl ⇌ CC(=O)NCCCC(Cl)c1ccccc1 + Cl	chlorination of a saturated carbon	-1.307
CC(=O)NCCCCc1ccccc1 + C ⇌ CCCCc1ccccc1 + CNC(C)=O	exchange of groups with methane	0.243
CC(=O)NCCCCc1ccccc1 + O ⇌ CC(=O)O + NCCCCc1ccccc1	hydrolysis of the C(=O)-N bond	0.301
CC(=O)NCCCCc1ccccc1 + ClCl ⇌ CC(=O)NCCCCc1cccc(Cl)c1 + Cl	chlorination of the aromatic ring	-1.301
CC(=O)NCCCF + ClCl ⇌ CC(=O)NCCC(F)Cl + Cl	chlorination of a saturated carbon	-1.342
CC(=O)NCCCF + C ⇌ CC + O=CNCCCF	exchange of groups with methane	0.382
CC(=O)NCCCF + C ⇌ CCCF + CNC(C)=O	exchange of groups with methane	0.229
CC(=O)NCCCF + ClCl ⇌ CC(=O)NCC(Cl)CF + Cl	chlorination of a saturated carbon	-1.284
CC(=O)NCCCF + O ⇌ CC(=O)O + NCCCF	hydrolysis of the C(=O)-N bond	0.276
CC(=O)NCCCOC(C)=O + ClCl ⇌ CC(=O)NCC(Cl)COC(C)=O + Cl	chlorination of a saturated carbon	-1.383
CC(=O)NCCCOC(C)=O + O ⇌ CC(=O)O + CC(=O)OCCCN	hydrolysis of the C(=O)-N bond	0.291
CC(=O)NCCCOC(C)=O + ClCl ⇌ CC(=O)NCCCOC(=O)CCl + Cl	chlorination of a saturated carbon	-1.067
CC(=O)NCCCOC(C)=O + C ⇌ CCCNC(C)=O + COC(C)=O	exchange of groups with methane	0.268
CC(=O)NCCCOC(C)=O + O ⇌ CC(=O)NCCCO + CC(=O)O	hydrolysis of the C(=O)-O bond	0.175
CC(=O)NCCCOS(C)(=O)=O + ClCl ⇌ CC(=O)NCCCOS(=O)(=O)CCl + Cl	chlorination of a saturated carbon	-0.933
CC(=O)NCCCOS(C)(=O)=O + O ⇌ CC(=O)NCCCO + CS(=O)(=O)O	hydrolysis of the sulfonate or sulfate	0.321
CC(=O)NCCCOS(C)(=O)=O + O ⇌ CC(=O)O + CS(=O)(=O)OCCCN	hydrolysis of the C(=O)-N bond	0.357
CC(=O)NCCCOS(C)(=O)=O + C ⇌ CCNC(C)=O + CCOS(C)(=O)=O	exchange of groups with methane	0.276
CC(=O)NCCCOS(C)(=O)=O + ClCl ⇌ CC(=O)NCCC(Cl)OS(C)(=O)=O + Cl	chlorination of a saturated carbon	-1.271
CC(=O)NCCCP(=O)(O)O + O ⇌ CC(=O)O + NCCCP(=O)(O)O	hydrolysis of the C(=O)-N bond	0.228
CC(=O)NCCCP(=O)(O)O + C ⇌ CCCP(=O)(O)O + CNC(C)=O	exchange of groups with methane	0.444
CC(=O)NCCCP(=O)(O)O + ClCl ⇌ O=C(CCl)NCCCP(=O)(O)O + Cl	chlorination of a saturated carbon	-1.052
CC(=O)NCCCP(=O)(O)O + ClCl ⇌ CC(=O)NCC(Cl)CP(=O)(O)O + Cl	chlorination of a saturated carbon	-1.149
CC(=O)NCCCP(=O)(O)O + C ⇌ CC + O=CNCCCP(=O)(O)O	exchange of groups with methane	0.489
CC(=O)NCCCS(C)(=O)=O + ClCl ⇌ CC(=O)NC(Cl)CCS(C)(=O)=O + Cl	chlorination of a saturated carbon	-1.351
CC(=O)NCCCS(C)(=O)=O + O ⇌ CC(=O)O + CS(=O)(=O)CCCN	hydrolysis of the C(=O)-N bond	0.322
CC(=O)NCCCS(C)(=O)=O + ClCl ⇌ CC(=O)NCC(Cl)CS(C)(=O)=O + Cl	chlorination of a saturated carbon	-1.246
CC(=O)NCCCS(C)(=O)=O + C ⇌ CC + CS(=O)(=O)CCCNC=O	exchange of groups with methane	0.384
CC(=O)NCCCS(C)(=O)=O + C ⇌ CCNC(C)=O + CCS(C)(=O)=O	exchange of groups with methane	0.231

Computed heats of reaction (isolated molecules, 298.15 K, from a machine-learned potential, ±0.03 eV):